To do:
How many lines below contain "structures"?

Input:
## Relaxed crystal structure (computed, ±0.04 eV/atom)

### ErPaO4
Space group I4_1/amd (No. 141), 24 atoms in the conventional cell, origin choice 2
Cell: a = 5.325 Å, c = 10.649 Å
Er ×4 at 0.5000 0.7500 0.3750
Pa ×4 at 0.0000 0.2500 0.3750
O ×16 at 0.2500 0.0081 0.2500
Volume 75.5 Å³ per formula unit, formation energy -4.090 eV/atom
Same arrangement of atoms: TbCeO4, EuPaO4, YbPaO4, YPaO4

---

## Relaxed crystal structures (±0.05 eV per atom)

Tm3Cu4Ge4
Space group Immm (No. 71), 22 atoms in the conventional cell
Cell: a = 4.126 Å, b = 6.570 Å, c = 13.661 Å
Tm ×4 at 0.0000 0.0000 0.6298
Tm ×2 at 0.5000 0.0000 0.0000
Cu ×8 at 0.5000 0.3091 0.6699
Ge ×4 at 0.5000 0.0000 0.7835
Ge ×4 at 0.0000 0.6917 0.0000
Volume 185.2 Å³ per formula unit, formation energy -7.79 eV per formula unit

LiY2Cd
Space group P4/mmm (No. 123), 4 atoms in the conventional cell
Cell: a = 5.199 Å, c = 3.756 Å
Li ×1 at 0.0000 0.0000 0.0000
Y ×2 at 0.0000 0.5000 0.5000
Cd ×1 at 0.5000 0.5000 0.0000
Volume 101.5 Å³ per formula unit, formation energy -0.63 eV per formula unit

YHoCd2
Space group Fm-3m (No. 225), 16 atoms in the conventional cell
Cell: a = 7.389 Å
Y ×4 at 0.5000 0.5000 0.5000
Ho ×4 at 0.5000 0.0000 0.5000
Cd ×8 at 0.2500 0.2500 0.2500
Volume 100.9 Å³ per formula unit, formation energy -1.48 eV per formula unit

Result:
1